Open Up the Textbook (OUT) The Zimmermann Note

Open Up the Textbook (OUT)
The Zimmermann Note
Author: Nancy Burbank
What follows is a table of results that someone left in the text.
<<<
Crystal structures of Zr3O (computed, ±3 kJ/mol)

a) P6_322, 70.5 Å³ per formula unit, energy above the lowest 1.3 kJ/mol
   Zr: 2 O at 2.26 Å
   O: 6 Zr at 2.26 Å

b) R-3c, 70.6 Å³ per formula unit, energy above the lowest 0.0 kJ/mol
   Zr: 2 O at 2.26 Å
   O: 6 Zr at 2.26 Å

c) R32, 70.6 Å³ per formula unit, energy above the lowest 0.4 kJ/mol
   Zr: 2 O at 2.26 Å
   Zr: 2 O at 2.26 Å
   Zr: 2 O at 2.26 Å
   O: 6 Zr at 2.26 Å
   O: 6 Zr at 2.26 Å


Relaxed crystal structures (calculated, ±0.05 eV per atom)

### K2H3PO5
Space group P2_1/c (No. 14), 88 atoms in the conventional cell
Cell: a = 9.668 Å, b = 9.926 Å, c = 11.871 Å, β = 108.61 °
K ×4 at 0.1360 0.6894 0.0143
K ×4 at 0.3456 0.6031 0.3534
K ×4 at 0.2438 0.0820 0.1084
K ×4 at 0.5210 0.9434 0.3705
P ×4 at 0.1951 0.1912 0.3634
P ×4 at 0.4927 0.2756 0.3745
H ×4 at 0.0139 0.6067 0.3360
H ×4 at 0.0409 0.4573 0.3752
H ×4 at 0.0690 0.7960 0.2394
H ×4 at 0.1906 0.9060 0.2841
H ×4 at 0.1590 0.3916 0.1919
H ×4 at 0.1681 0.3987 0.0679
O ×4 at 0.0805 0.5467 0.3951
O ×4 at 0.1266 0.2191 0.4593
O ×4 at 0.0922 0.2331 0.2406
O ×4 at 0.1611 0.8277 0.2311
O ×4 at 0.2528 0.0498 0.3647
O ×4 at 0.1822 0.4560 0.1386
O ×4 at 0.3306 0.2953 0.3921
O ×4 at 0.4686 0.2078 0.2558
O ×4 at 0.5814 0.1919 0.4792
O ×4 at 0.5468 0.4188 0.3797
Volume 135.0 Å³ per formula unit, formation energy -21.79 eV per formula unit

### H10SO8
Space group P2_1 (No. 4), 38 atoms in the conventional cell
Cell: a = 6.267 Å, b = 7.463 Å, c = 7.488 Å, β = 91.94 °
H ×2 at 0.8316 0.4818 0.7726
H ×2 at 0.6695 0.0322 0.2678
H ×2 at 0.8522 0.2987 0.9027
H ×2 at 0.8493 0.6814 0.6019
H ×2 at 0.6488 0.1538 0.4541
H ×2 at 0.6506 0.8540 0.0693
H ×2 at 0.9413 0.4882 0.9825
H ×2 at 0.9181 0.5011 0.5152
H ×2 at 0.5612 0.2406 0.2651
H ×2 at 0.5838 0.7709 0.2499
S ×2 at 0.2500 0.4981 0.2469
O ×2 at 0.8279 0.4312 0.9047
O ×2 at 0.8192 0.5528 0.5990
O ×2 at 0.6731 0.1619 0.3224
O ×2 at 0.6831 0.8552 0.1978
O ×2 at 0.3879 0.3632 0.1650
O ×2 at 0.3792 0.6373 0.3392
O ×2 at 0.1107 0.4112 0.3736
O ×2 at 0.1226 0.5866 0.1009
Volume 175.0 Å³ per formula unit, formation energy -22.83 eV per formula unit


Relaxed crystal structures (±1.2 kcal/mol per atom)

CsAuTe
Space group Pmma (No. 51), 6 atoms in the conventional cell
Cell: a = 5.988 Å, b = 5.273 Å, c = 7.251 Å
Cs ×2 at 0.7500 0.5000 0.7934; neighbours 4 Au at 3.70 Å, 6 Te at 3.99 Å, 8 Cs at 4.24–5.99 Å
Te ×2 at 0.2500 0.0000 0.7936; neighbours 2 Au at 2.60 Å, 6 Cs at 3.99 Å
Au ×2 at 0.5000 0.0000 0.5000; neighbours 2 Te at 2.60 Å, 2 Au at 2.99 Å, 4 Cs at 3.70 Å
Volume 114.5 Å³ per formula unit, formation energy -51 kcal/mol

Fe5Ti3O12
Space group P1 (No. 1), 40 atoms in the conventional cell
Cell: a = 5.464 Å, b = 7.443 Å, c = 10.114 Å, α = 89.90 °, β = 89.96 °, γ = 83.92 °
Ti ×1 at 0.2913 0.1438 0.4998; neighbours 6 O at 1.84–2.10 Å
Ti ×1 at 0.7958 0.6477 0.2495; neighbours 6 O at 1.87–2.08 Å
Ti ×1 at 0.2073 0.3542 0.7491; neighbours 6 O at 1.85–2.13 Å
Ti ×1 at 0.2888 0.1472 0.0036; neighbours 6 O at 1.86–2.09 Å
Ti ×1 at 0.7072 0.8532 0.5028; neighbours 6 O at 1.84–2.13 Å
Ti ×1 at 0.7078 0.8530 0.9976; neighbours 6 O at 1.86–2.09 Å
Fe ×1 at 0.7031 0.3597 0.0006; neighbours 6 O at 1.95–2.16 Å
Fe ×1 at 0.7896 0.6437 0.7472; neighbours 6 O at 1.94–2.13 Å
Fe ×1 at 0.2103 0.8473 0.7501; neighbours 6 O at 2.00–2.16 Å
Fe ×1 at 0.2917 0.6442 0.9990; neighbours 6 O at 2.03–2.18 Å
Fe ×1 at 0.7084 0.3545 0.5001; neighbours 6 O at 1.96–2.14 Å
Fe ×1 at 0.7922 0.1446 0.7524; neighbours 6 O at 2.01–2.20 Å
>>>
(end of the data)
Grade Level: 8th Grade US History
In this OUT analysis, 8th grade students will study the Zimmermann Note in order to better understand how various
perspectives influence our understanding of the role the Zimmermann Note played in the declaration of war on
Germany by the United States. This OUT analysis provides students with documents that are meant to deliberately
enlarge and contest the textbook.
Source A: The Textbook – United States History, Holt, Rinehart and Winston, 2007. page726.
The United States stepped closer to war when Americans found out about the Zimmermann Note. This
secret telegram to Mexico sent by the German foreign minister, Arthur Zimmermann, was decoded and
then published by American newspapers in March 1917. In the note, Zimmermann proposed an alliance
against the United States. He promised that Germany would help Mexico recapture areas that Mexico
had lost during the Mexican-American War.
The American public was outraged by the telegram. President Wilson asked Congress to declare war on
Germany. “The world must be made safe for democracy,” he proclaimed. Congress declared war on
April 6, 1917.
Source A Questions for Consideration
1. What was the Zimmerman Note? What promises are made to Mexico and by whom? Be specific.
2. What different groups and individuals are mentioned in the text and how did each respond to the
discovery of the note? Example: -the American public- was outraged by the note
3. What assumption can be made about the decoding of the telegram if only the textbook passage is read?
4. What other assumptions are made when reading only the textbook passage?
Source B: Source C: Zimmermann Telegram as Received by the German Ambassador to Mexico,
Source B Questions for Consideration
In what form is the telegram written?
What might be a secret to decoding the telegram?
What might be a possible reason the numbers 6992 are circled?
Source C Primary – Zimmermann Telegram – Decoded Message.
Source C Questions for Consideration
1. In the telegram, Germany hopes the US will remain neutral. What two phrases explain why Germany
believes the US might enter the war?
2. What two phrases indicate when the terms in the telegram are to be carried out?
3. What is decoded word corresponds to the circled number in the original telegram? How do you know?
4. What is a possible reason for the change in this word?
5. The telegram states that, “Mexico is to reconquer the lost territory in Texas, New Mexico, and
Arizona.” Explain what you think this means.
Source D Primary- Excerpt from a speech given by Arthur Zimmermann on March 29, 1917,
confirming the authenticity of the telegram. Source Records of the Great War, Vol. V, ed. Charles F. Horne,
National Alumni 1923
General Carranza would have heard nothing of it up to the present if the United States had not
published the instructions which came into its hands in a way which was not unobjectionable. Our
behavior contrasts considerable with the behavior of the Washington Government.
President Wilson after our note of January 31, 1917, which avoided all aggressiveness in tone, deemed it
proper immediately to break off relations with extraordinary roughness. Our Ambassador no longer
had the opportunity to explain or elucidate our attitude orally.
The United States Government thus declined to negotiate with us. On the other hand, it addressed itself
immediately to all the neutral powers to induce them to join the United States and break with us.
Every unprejudiced person must see in this the hostile attitude of the American Government, which
seemed to consider it right, before being at war with us, to set the entire world against us. It cannot
deny us the right to seek allies when it has itself practically declared war on us.
… .”
-- a table of results --
<<<
Relaxed crystal structure (computed, ±0.05 eV per atom)

### SrHg
Space group Pm-3m (No. 221), 2 atoms in the conventional cell
Cell: a = 3.929 Å
Sr ×1 at 0.5000 0.5000 0.5000; neighbours 8 Hg at 3.40 Å, 6 Sr at 3.93 Å
Hg ×1 at 0.0000 0.0000 0.0000; neighbours 8 Sr at 3.40 Å
Volume 60.7 Å³ per formula unit, formation energy -1.17 eV per formula unit
>>>
Source D Questions for Consideration
Pasted in at this point: calculated results
____________
## Crystal structure (computed, ±3 kJ/mol per atom)

### MnSiO3
Space group I4_1/a (No. 88), 160 atoms in the conventional cell, origin choice 2
Cell: a = 11.717 Å, c = 11.562 Å
Mn ×16 at 0.7419 0.6240 0.5091; neighbours 8 O at 2.14–2.68 Å
Mn ×8 at 0.5000 0.7500 0.8736; neighbours 8 O at 2.20–2.51 Å
Mn ×8 at 0.5000 0.0000 0.5000; neighbours 6 O at 2.12–2.16 Å
Si ×16 at 0.2360 0.1234 0.5094; neighbours 4 O at 1.61–1.68 Å
Si ×8 at 0.5000 0.5000 0.0000; neighbours 6 O at 1.75–1.81 Å
Si ×4 at 0.5000 0.7500 0.1250; neighbours 4 O at 1.64 Å
Si ×4 at 0.5000 0.7500 0.6250; neighbours 4 O at 1.63 Å
O ×16 at 0.5836 0.8155 0.7162; neighbours 1 Si at 1.63 Å, 3 Mn at 2.13–2.20 Å
O ×16 at 0.6404 0.5272 0.0569; neighbours 2 Si at 1.68–1.80 Å, 2 Mn at 2.31–2.38 Å
O ×16 at 0.3299 0.0399 0.4527; neighbours 1 Si at 1.61 Å, 3 Mn at 2.12–2.33 Å
O ×16 at 0.6869 0.7203 0.9226; neighbours 1 Si at 1.62 Å, 3 Mn at 2.16–2.29 Å
O ×16 at 0.5348 0.8532 0.0353; neighbours 2 Si at 1.64–1.81 Å, 2 Mn at 2.26–2.68 Å
O ×16 at 0.2916 0.2029 0.6130; neighbours 2 Si at 1.65–1.75 Å, 2 Mn at 2.50 Å
Volume 49.6 Å³ per formula unit, formation energy -1318 kJ/mol

-----

Crystal structures of Pb3GeO5 (calculated, from a machine-learned potential, ±1.4 kcal/mol)

1) P1, 149.7 Å³ per formula unit, energy above the lowest 0.6 kcal/mol
   Ge: 4 O at 1.75–1.77 Å
   Pb: 4 O at 2.19–2.57 Å
   O: 0 to 1 Ge at 1.75–1.77 Å, 2 to 3 Pb at 2.19–2.57 Å

2) P2_1, 149.0 Å³ per formula unit, energy above the lowest 0.0 kcal/mol
   Ge: 4 O at 1.75–1.77 Å
   Pb: 4 to 5 O at 2.19–3.00 Å
   O: 0 to 1 Ge at 1.75–1.77 Å, 2 to 3 Pb at 2.19–3.00 Å

---

Crystal structures of Pb3HCl4OF (±6 kJ/mol)

a) P1, 230.7 Å³ per formula unit, relative energy 0.0 kJ/mol; a = 7.059 Å, b = 7.967 Å, c = 8.812 Å, α = 105.4 °, β = 103.4 °, γ = 93.0 °
   Pb: 0 to 2 O at 2.06–2.35 Å, 1 to 2 F at 2.27–2.76 Å, 3 to 6 Cl at 2.44–3.51 Å
   Cl: 3 to 5 Pb at 2.44–3.51 Å
   O: 3 Pb at 2.06–2.35 Å
   F: 4 Pb at 2.27–2.76 Å

b) P2_1/c, 222.2 Å³ per formula unit, relative energy 52.7 kJ/mol; a = 7.123 Å, b = 7.732 Å, c = 16.606 Å, β = 103.7 °
   Pb: 1 to 2 F at 2.46–2.57 Å, 5 to 6 Cl at 2.84–3.14 Å, 0 to 2 O at 2.25–2.40 Å
   Cl: 4 Pb at 2.84–3.14 Å
   O: 3 Pb at 2.25–2.40 Å
   F: 4 Pb at 2.46–2.57 Å

-----

# Relaxed crystal structure (computed, from a machine-learned potential, ±0.7 kcal/mol per atom)

Sr2CoLa2FeO8
Space group Amm2 (No. 38), 28 atoms in the conventional cell
Cell: a = 5.393 Å, b = 5.388 Å, c = 12.441 Å
Sr ×2 at 0.5000 0.0000 0.8576; neighbours 9 O at 2.41–2.72 Å
Sr ×2 at 0.0000 0.0000 0.6446; neighbours 9 O at 2.46–2.71 Å
La ×2 at 0.0000 0.5000 0.8625; neighbours 9 O at 2.43–2.73 Å
La ×2 at 0.5000 0.5000 0.6365; neighbours 9 O at 2.36–2.72 Å
Fe ×2 at 0.5000 0.0000 0.5024; neighbours 6 O at 1.93–2.19 Å
Co ×2 at 0.0000 0.0000 0.9993; neighbours 6 O at 1.88–2.08 Å
O ×8 at 0.7545 0.2473 0.9993; neighbours 1 Co at 1.88 Å, 1 Fe at 1.93 Å, 2 La at 2.55 Å, 2 Sr at 2.60–2.62 Å
O ×2 at 0.0000 0.5000 0.6668; neighbours 1 Co at 2.08 Å, 3 La at 2.43–2.72 Å, 2 Sr at 2.71 Å
O ×2 at 0.5000 0.0000 0.6641; neighbours 1 Fe at 2.01 Å, 3 Sr at 2.41–2.71 Å, 2 La at 2.72 Å
O ×2 at 0.5000 0.5000 0.8265; neighbours 1 Fe at 2.19 Å, 3 La at 2.36–2.73 Å, 2 Sr at 2.72 Å
O ×2 at 0.0000 0.0000 0.8425; neighbours 1 Co at 1.95 Å, 3 Sr at 2.46–2.70 Å, 2 La at 2.71 Å
Volume 180.8 Å³ per formula unit, formation energy −918 kcal/mol

---

# Relaxed crystal structures (±0.03 eV/atom)

ZnCoLaFeO6
____________
-- end --
1. What do you learn about this text from the Sourcing information (the top three lines)?
2. What is the author’s point of view about the Americans’ and Germans’ feelings concerning the
possibility of war?
3. What are three phrases in the passage which justify your answer to question two?
4. The phrase “not unobjectionable” in the first paragraph, uses a literary device known as a double
negative. Rather than making a negative statement, double negatives actually make a positive
statement. Reread this sentence and explain the meaning of the sentence in your own words.
Source D: Secondary-Teaching with Documents: The Zimmermann Telegram: Background
(Alexander, Mary and Marilyn Childress. “The Zimmerman Telegram.” Social Education 45, (April
1981): 266.
Between 1914 and the spring of 1917, the European nations engaged in a conflict that became known as
World War I. While armies moved across the face of Europe, the United States remained neutral. In
1916, Woodrow Wilson was elected President for a second term, largely because of the slogan “He kept us
out of war.” Events in early 1917 would change that hope. In frustration over the effective British naval
blockade, in February Germany broke its pledge to limit submarine warfare. In response to the breaking
of the Sussex pledge, the United States severed diplomatic relations with Germany.
In January of 1917, British cryptographers deciphered a telegram from German Foreign Minister Arthur
Zimmermann to the German Minister to Mexico, von Eckhardt, offering United States territory to
Mexico in return for joining the German cause. This message helped draw the United States into the war
and thus changed the course of history. The telegram had such an impact on American opinion that,
according to David Kahn, author of The Code breakers, “No other single cryptanalysis has had such
enormous consequences.” It is his opinion that “never before or since has so much turned upon the
solution of a secret message.” In an effort to protect their intelligence from detection and to capitalize on
growing anti-German sentiment in the United States, the British waited until February 24 to present the
telegram to Woodrow Wilson. The American press published news of the telegram on March 1. On
April 6, 1917, the United States Congress formally declared war on Germany and its allies.
Source D Questions for Consideration
1. Prior to the Zimmerman Note, neutrality was very important to the American people. What evidence
from the first paragraph supports this claim?
What phrases help define the word “cryptographers”?
3. What significance does the author give to the Zimmerman Note? Cite evidence from the text to
support your answer.
Source E: Secondary—Map of the continents of the world.
Source E Questions for Consideration
1. Locate and label Canada, Mexico, the United States, Germany and Great Britain.
2. Locate, label and color the approximate area promised to Mexico by Germany in the telegram.
3. According to the Background, trace the route of the telegram.
Writing Task
This is an informational writing task based on NVACS standards [2: Write informative/explanatory
texts, including the narration of historical events, scientific procedures/experiments, or technical
processes]. Students will demonstrate their understanding of the texts as well as the ways in which
the textbook was enlarged and contested.
Compare and contrast the points of view of the Americans and the Germans about the role the
Zimmermann Note played in America’s declaration of war against Germany.
Answer the above question in approximately three paragraphs using evidence from at least three of
the texts provided.
Write a clear informational thesis and provide 3 pieces of evidence to support each the German and
American points of view. After each piece of evidence cited in a direct quote or paraphrase (your
own words), please add the source letter in parentheses, for example (Source B).
For each piece of evidence, clearly reason (explain) why this piece of evidence helps support your
thesis. Underline your reasoning. Reasoning can be in the same sentence as the evidence or come
before or after the sentence that includes the evidence.
Choose 3 of the important vocabulary terms from the box below to include in your writing. Add at
least two context clues for each term to demonstrate your understanding. Circle your context clues
for each term.
Prewriting Exercise:
o With a partner create a T-chart that organizes the evidence you will use for each
informational paragraph.
o List the evidence you will use for each paragraph and include the source information at the
o When you are finished, number the evidence from most to least important.
o Take this order into consideration when writing. Will you begin your paragraphs with the
strongest evidence or build up to it to strengthen your writing? You decide!